Input.
<<<
Reaction enthalpies from bond strengths, computed (isolated molecules, 298.15 K, bond dissociation enthalpies in kcal/mol, ±0.5 kcal/mol)

CCC1CCCCO1 + bromine (BrBr) -> BrC1CCCCO1 + bromoethane (CCBr): ΔH -8.4 kcal/mol
  broken: C-C in CCC1CCCCO1 87.7, Br-Br in bromine (BrBr) 46.0
  formed: C-Br in BrC1CCCCO1 71.2, C-Br in bromoethane (CCBr) 70.9
>>>

To do.
Count the lines further up that hold "molecules".

Result.
1

Sunday, August 30, 2009

Torrey Pines Time Trial

The other QMDC Team xx1090 contestants and I got to Fletcher Cove early again this week for our immunity challenge. Seemed simple enough...should we be fortunate enough to do the ride in October, name the seven cities we will stop in. I got the first one: San Francisco. I missed Santa Cruz, got Big Sur, missed Pismo Beach, got Santa Barbara, missed Marina del Rey and Newport Beach. Hmm....three out of seven is less than 50%. Not good.

Braniac Adam got them all and won immunity. That's a pretty big deal this week since two of us are going to get kicked out on Wednesday. We'll see what he does to"improve" the immunity pump for next week.

The ride this week was short and sweet. We did an easy ride to the base of Torrey Pines, then took turns time trialing up it. As you all know, I'm not much of a climber, but I think I did OK. The Team 1090 contestants missed the first week when the rest of the QMDC riders did the same time trial so we didn't have anything to compare to, but now we'll have a basis for comparison in the future. And that was it!

Back in the parking lot, the remaining Team 1090 riders discussed how the heck we're going to raise enough money so we can all do the ride. The motivation and ideas are definitely there!

I would have done some extra miles along the coast, but wanted to get back to my ailing doggie, Lulu. Got some good news from the vet. Her lipase levels are back down into the normal range, which means her pancreas is healing or has healed. Now her behavior just needs to catch up. Still not eating well nor acting herself, but I'm hopeful she'll be back to happy-go-lucky ways soon.

Wednesday, August 26, 2009

Still in It!

Did you hear that?! Yep, I'm still in it! Phew! Congrats to all who made it through! =)

Rob and Efrain, I'm so sorry. I really hope you'll continue the training and fundraising so we can all roll down the coast together.

Now I need to go tend to my baba-Lu. She must have felt my anxiety because she's not eating...which is an absolute first. =(

Tuesday, August 25, 2009

Two Contestants Eliminated Tomorrow

This just in: two people will get the boot tomorrow, Wednesday, between 6:15 and 6:45 a.m. This will be the beginning of a Team xx1090 massacre as two more will get the axe next week! As always, the announcements will be made on air during the Scott & BR Show on xx1090 AM Sports Radio.

I really don't want to see anyone go, but I sure as heck hope it's not me. Listen in and keep your fingers and toes crossed for me, please! =)

Sunday, August 23, 2009

Circle R Vista Twist - 77 Miles

The xx1090 contestants got a few extra minutes of sleep this morning since there was no immunity challenge this week. Still, Pat brought the pump back with some new accoutrements: squeezy horn, license plate, and a lovely lizard forever frozen in place there on the base of the pump. I believe Wednesday is the big day when 2 of us will get tossed. =(

But let's not dwell on the negative. Instead, let's review today's splendid ride. =)

I'm happy to report that I successfully accomplished my goal for the ride: hang with group 2 (which turned out to be a combo group 1/2) until the first SAG at mile 24. It was mostly flat so everything went pretty smoothly until toward the end there. Some of the riders seemed to get antsy and really started pushing the pace. I was able to keep up with a push from Mike Henderson and a couple more from Mari. It was so fun flying up the coast in that big pack and I got to meet some new people I hadn't really had a chance to talk to before.

At the SAG, Lisa Jennings took the time to give me a few tips about more efficient climbing, gearing, and anticipating changes in the pack by looking ahead a couple riders. Where else could someone like me get tips from a National Champion?!

Having met my goal, I had time to chit chat with Tina and Mr. B while waiting for group 3 to arrive. And then we were off! And the climbing was on! Good call on switching to group 3 at that point!

Ride Leader Mike Hower and the group 3 xx1090 boys (and Joe, who rode with group 3 today even though he's a super speedster and can easily ride with group 1) should get extra credit for chivalry. While we stopped to regroup, an unfortunate lady was pulled over with a flat tire (on her car). Being the honorable and courteous gentlemen that they are, they of course changed that tire for her. Apparently, she also became quite well acquainted with the Challenged Athletes Foundation. Way to go, guys!

Back in the parking lot, we once again talked fundraising and a new pact was formed. Pat, Brian, Joe and myself have each agreed to raise at least $2500 for a minimum total of $10K. Whoever makes it furthest in the contest will get to use the money to do the ride. If one of the four of us wins the contest, the money passes to the next longest-lasting contestant, and so on.

On a similar note, the Brew Bash is coming together nicely. It is going to be a blast for sure, to be followed by yet another sure-to-be-a-hit event: Adam's "morning-after" Poker Run the next day. Be there!

My goal for next week's ride? Bring my camera!!

Friday, August 21, 2009

Homework Submitted

Well, it's in....on time and one word under budget. 100 words is not very much! Here's what I came up with for our little assignment:

First game of the basketball season. Crunch! In a flash, everything changed. Three knee surgeries and rehab kept me sidelined for a year and in pain for many more. That was my first real experience with the torture of watching without being able to play, and that’s part of why CAF’s mission to get folks with physical challenges back in the game is so compelling to me.

The other part is…well, we all have challenges to overcome. Seeing CAF athletes in action is a humbling reminder to put the excuses aside and just get out there and do it!
Extra Credit: Regardless of how this contest turns out, it is truly an honor to have been given the opportunity to ride with Scott & BR's xx1090 team in support of the Challenged Athletes Foundation.

I have no idea what's next. Do we get graded? Lowest grade gets the boot? It's an enigma wrapped in a riddle shrouded in mystery. And only the man behind the curtain knows. Oh wait...that was something else. ;-)

Wednesday, August 19, 2009

“Brew Bash” Singles Auction Sneak Peak

Hey, ladies! Don’t miss your chance to win a date with Rick Kozlowski, owner and race director of KOZ Enterprises. This is going to be one extraordinary date!

Your date will include an entry to the All-Women's Triathlon held right here in San Diego. You’ll get VIP parking and a reserved spot in the transition area. (Anyone who’s raced knows what major perks these are!) After the race, you’ll enjoy lunch with Rick and his staff and have a chance to get all the inside scuttlebutt about the race.

But wait, that’s not all! You’ll also get a $100 gift certificate for a new swim suit at Paradowski's Swim & Sport. And, in case you’re still on the fence…how about a one-hour massage from Cassidy's Massage Clinic?

Yep, it can all be yours if YOU are the highest bidder on September 25 at the Brew Bash to benefit the Challenged Athletes Foundation!

Don’t miss it!

Tuesday, August 18, 2009

A Twist: Homework

Uht-ohhhh. Just got an email from Vikki, the QMDC event manager. The gist? Well, to paraphrase:

In 100 words or less, share your thoughts on being a part of the xx1090 contest and the Qualcomm Million Dollar Challenge based on your experience thus far. Homework is due Friday, August 21 by 10:00 a.m.

Oh, boy...this is going to be interesting. Stay tuned while I work on my assignment. =)

Monday, August 17, 2009

Oh the Suspense...Eliminations Postponed

Here's the latest: two people will get the boot on Wednesday, August 26 and two more will go a week later on September 2. As always, the announcements will be made on air during the Scott & BR Show on xx1090 AM Sports Radio. More details here as I get them....

Sunday, August 16, 2009

Scripps Poway Highland - 71 miles

Another great ride today! The radio team got there early for our immunity challenge: guess the number of calories in the container of gels. There were 8,000-and-some. Pat Thomas guessed the closest and will be safe from elimination this week. Congrats, Pat!

The ride up Scripps Poway seemed a little easier this time around. We did pretty well sticking together as a group up until the first sag stop. I just have to say...that had to be the best sag ever! We were treated like royalty. Fruit kabobs!!! Awesome! One person was filling my water bottle while another was handing me food while another was spraying me with sunscreen. And cheering on top of that! Need some lens cleaner for your sunglasses? Yep, they had that, too. They think of everything! Loved it!

We continued on up 67 and spread out a bit with the climb. Yes, I'm still working on my climbing. ;-) We were chit chatting away and soon enough were at Highland Valley, where I *assumed* we were supposed to turn. Ooops. I led a small pack of five on the wrong route! We were supposed to have done a loop off of 67 before reaching Highland Valley. Instead, we continued on and by the time we figured out what had happened we were almost at the next sag stop.

Got a nice tour of the Rancho Bernardo Community Park as we looked for the stop and wondered if we'd cut so much of the route that we'd somehow beat the sag team. Nope. If we'd gone a little further we would have seen them straight away. More fruit kabobs and sag love and our little pack of five was off again.

Everything was wonderful until....pfthfthfthfthththtssssssssst. My back tire blew. Took about two seconds to see the culprit...a two-inch nail had nicely implanted itself foot first in my apparently not-so-impenetrable kevlar reinforced tires. Good thing I'd just watched that tire changing video! Thankfully, I didn't have to rely on it completely because Pat and Randi rolled up and Pat finished off the job in short order. Thanks, Pat!

A few of us talked fundraising in the parking lot after the ride. It would be so great if each one of us in the contest could raise the $10K and be able to do the ride. I think we can do it if we all put our noses to the grindstone. Either way, the contest marches on. The next elimination will be on Wednesday and two of us will get the axe. I'll post more details when I have them. Keep your fingers crossed for me. =)

Thursday, August 13, 2009

Cycling Lingerie?

In case you missed the broadcast this morning, check the "HOUR BY HOUR" section (bottom left) of the new and improved Scott & BR Show page on the xx1090 AM Sports Radio station website, or download the mp3 files below:

8-13-09 - 6:00 AM Hour [.mp3]: Mark V. and I are interviewed about 43 minutes in.

8-13-09 - 8:00 AM Hour [.mp3]: Brian and Efrain are about 30 minutes in. Includes Scott Kaplan's commentary and picks. Who's his odds-on favorite? That's right...2:1 for yours truly! Ok, so he was just joking around, but hey...I'll take it!

Who knows...I could be the first female to win this thing...and it better not be for "cycling lingerie." ;-) Thanks for having us on, Scott & BR! You guys are the best. =)

Tuesday, August 11, 2009

QMDC Team 1090 on the Air Thursday, 8/13

Tune in to xx1090 AM Sports Radio Thursday morning between 6 and 9 a.m. to learn more about the 10 remaining contestants in Scott & BR's Cycling Challenge to win a spot in the Qualcomm Million Dollar Challenge. My nine teammates and I will be in the studio and live on air with Scott and BR. This contest is heating up! Don't miss the fun. =)

Monday, August 10, 2009

"Brew Bash" to benefit the Challenged Athletes Foundation

That's right! This is the one you don't want to miss!
  • Silent Auction (7-8:30 p.m.)
  • Raffle (9 p.m.)
  • Live Singles Auction (9:30 p.m.)
  • Goody Bags valued at over $100 (while supplies last)
  • Tasty beer
  • Great cause

When: 7 p.m., Friday, September 25, 2009

Where: La Jolla Brew House, 7536 Fay Ave., La Jolla, CA 92037 [Get directions.]

Why: Tax deductible fun, fun, fun--all for a great cause--the Challenged Athletes Foundation!

Don't miss the silent auction and raffle where you can bid on or win a Spinergy wheel set, 2 nights at the Bahia Resort, an iPod Touch or Shuffle, rounds of golf, a chance to train with the pros, race entries, massage, coaching and training services, exercise equipment, bike fits, sunglasses by Oakley, Spy and Smith and much, MUCH more (over $10K worth)!!!

You are going to have to try VERY hard to leave this event empty handed. =)

Single? Stick around for the live singles auction and get your chance to date some of the most eligible singles in San Diego!

Your $20 entry fee includes a raffle ticket, goody bag valued at over $100 (while supplies last) and a complimentary house draft beer or soft drink.

Guarantee yourself a goody bag by buying your "tickets" in advance. Simply make a $20 donation to my fundraising page ( and your name will be placed on the Brew Bash guest list. A goody bag will be reserved* with your name on it! Otherwise, we'll be happy to take your money at the door. =)

And to top it off, live entertainment will be provided by the talented singer-songwriter (and fellow member of the xx1090 AM Scott & BR Cycling Team), Brian Brillo! Many of the other Scott & BR Cycling Team finalists will also be there, so you can meet them, too!

CAF is an amazing organization headquartered right here in San Diego that helps veterans and first responders wounded in the line of duty--along with others with physical disabilities--get the equipment and support they need to overcome barriers to physical activity and sport. Please attend and show your support!

Print a flier. Hang it up. Tell your friends. Everyone is invited!

Thanks and hope to see you on the 25th!

~Joy Muehlenbein

*Goody bags not picked up by 9 p.m. on 9/25/09 will be given to remaining guests in order of ticket purchase.

Sunday, August 9, 2009

Kitchen Creek, Pine Valley - 57 miles

The ride today was a blast! Beautiful views and lots of hard climbing rewarded with lots of super fun descending. I do love me a good downhill and we had some great ones today! The best part had to be hanging on Joe W's wheel. Seemed like we were flying...even up the hills! That was a new one for me. He's given me some great riding tips that have helped me a lot. Thanks, Joe!

Another highlight(?) was attempting to guess the creature that could have produced the Kitchen Creek. I thought for sure it had to be some monster from another planet. As we were about to pull into sag, though, a giant cow/steer/whatever-the-singular-of-cattle is was standing in the middle of the road. This circumstantial evidence led many to believe that this beast was the perpetrator. One rider, however, suggested that Group 1 could be responsible. (What the heck are those guys eating?!) I still think monsters are probably involved.

Before the ride, Scott Kaplan (of The Scott and BR Show) announced that the ten final contestants would be in the studio this Wednesday. Looking forward to getting more details there.

I didn't think it was possible, but Brian Brillo improved upon the immunity pump. The new handle(bars)--complete with pretty white streamers--are surely more ergonomically correct, providing improved leverage for your pumping pleasure. And they look awesome!

Mike Henderson mentioned that no one would be eliminated this week, but two people will get the boot the following week. Stay tuned!

Waiting to get final confirmation from the owner, but it looks like my big fundraising event will be at the La Jolla Brew House on Friday, September 25. Save the date! Silent auction, raffle, goody bags, cool people and a great cause! What more could you ask for? More details soon.

Saturday, August 8, 2009

Pendleton Sprint Triathlon

I missed the climbing clinic this morning because I was doing the Pendleton Sprint first time doing this race. I was a little concerned since I haven't been running much, but figured the short distance should be relatively easy. Ooops...little misjudgement there.

The swim: tough surf entry with a decent current (that I should have noticed from previous waves, but didn't until I was in it) and lots of sea schmutz.

The bike: With all the riding I've been doing, I was hoping for a pretty good bike leg. Unfortunately, my bike computer died, so pacing was a total guessing game and I had no idea of my speed. I also used the tri bike that's been sitting around collecting dust for the past year. The position must have been different enough to freak out my legs. My hamstrings were screaming the whole way. Didn't expect that!

The run: Now I fully understand why "brick" training is so popular. I've never raced without doing it...until now. It took me a good mile or more to "find my legs." Disappointingly, the asthma was kicking in despite having used the inhaler pre-race.

Overall, though, a fun race! You really can't beat the Pendleton cheering squad: "Keep it up, ma'am!" "Great job, ma'am!" "You're almost there, ma'am!" and so on. =)

I finished 16/42 in my age group...not great, but not too shabby, either, considering my lack of preparation. Definitely need to kick training into high gear for L.A.

Thursday, August 6, 2009

$500 from Novel Products, Inc...Thanks!

Novel Products, Inc
Wow! What a surprise! Thanks so much to Novel Products, Inc. for the generous donation!

Wednesday, August 5, 2009

Top 10 Finalists Announced....Congrats and Thanks!

And the top ten finalists in Scott & BR's Cycling Challenge to ride in the Qualcomm Million Dollar Challenge are:
Adam Beck from San Diego
Alex Hamlow from Oceanside
Brian Brillo from San Diego
Efrain Arvizu from Chula Vista
Joseph Weickgenant from Oceanside
Joy Muehlenbein from San Diego (That's me!)
Patrick Thomas from Poway
Rob Lindbloom from San Diego
Rob Millum from El Cajon
Mark Vandierendonck from San Diego

Congrats everyone!!

Monday, August 3, 2009

Eliminations Now to be Announced August 5

A little update. The big elimination will be announced 6:15-6:45 a.m. on Wednesday, August 5. Tune in to the Scott and BR show on xx1090 AM to learn who the final 10 will be. Hint....Brian Brillo will be one of them. ;-)

Sunday, August 2, 2009

Bye-bye Immunity!

Try as I might, I was not able to hold onto the immunity pump today. Instead, Brian Brillo, top scorer in this morning's quiz got to take home the pump I'd so painstakingly bedazzled. Impressive, though, no? (Yes, I do suffer from a certain degree of OCD. )

Then it was time for the clinic at Fitness Quest 10. I will have to look into going back to this place. The facility itself is impressive (and convenient) and Pat Jack sure seems to know what he's talking about and seems especially attuned to cyclists and triathletes. He says weight training can improve your cycling performance 25-40%. Definitely worth further investigation.

Afterwards, Mark, Joe and I went for a short 32-mile ride. They were kind enough to not leave me in the dust. Thanks, guys! Good times. =)